[Given]
~~~
# Lowest-energy products of mixtures of solids, 0 K (calculated, from a machine-learned potential)

LiF + SrF2: no products of lower energy found

PBr5 + 2 FeBr2 → 2 FeBr3 + PBr3
Formation energies (kcal/mol): PBr5 -45.7; FeBr2 -55.9; FeBr3 -60.5; PBr3 -37.8.
ΔE = 2×(-60.5) + 1×(-37.8) − 1×(-45.7) − 2×(-55.9) ≈ -1 ± 2 kcal/mol

* * *

Pm2O3 + Pt: no products of lower energy found
CaI2 + PmI3: no products of lower energy found
21 PdTe + 14 Ga -> 12 PdGa + Ga2Te3 + 9 PdTe2   -14.11 ± 1.5 eV
TbN + BN: no products of lower energy found
NaI + BI3: no products of lower energy found
Yb2O3 + CO2: no products of lower energy found
US3 + CdS: no products of lower energy found
2 Yb2Se3 + 3 Er -> Yb + 3 YbErSe2   -6.67 ± 0.5 eV
2 ZrI4 + Pb -> PbI2 + 2 ZrI3   -0.25 ± 0.2 eV
10 In2S3 + 15 Ru -> 4 RuIn3 + 8 InS + 11 RuS2   -0.74 ± 1.4 eV

* * *

PrBr3 + Pb: no products of lower energy found

PdSe2 + MgSe: no products of lower energy found

* * *

BF3 + 3 EuF2 -> B + 3 EuF3   −0.42 ± 0.3 eV
UTe3 + HgTe: no products of lower energy found
ThCl4 + Mo: no products of lower energy found

* * *

3 Ce2O3 + 5 As2O3 -> 4 As + 6 CeAsO4
Formation energies (kJ/mol): Ce2O3 -1810.0; As2O3 -665.4; As 0.0; CeAsO4 -1573.7.
ΔE = 4×(0.0) + 6×(-1573.7) − 3×(-1810.0) − 5×(-665.4) ≈ -685 ± 80 kJ/mol

CuCl2 + HfCl4: no products of lower energy found

AlBr3 + ScBr3: no products of lower energy found

* * *

IrS2 + 2 Pt ⟶ Ir + 2 PtS   -6 ± 4 kcal/mol
Pr2Se3 + HfSe2: no products of lower energy found
3 Np2O5 + 2 In ⟶ In2O3 + 6 NpO2   -189 ± 10 kcal/mol


## Relaxed crystal structures (computed, from a machine-learned potential, ±0.05 eV per atom)

### NbRu3
Space group P-6m2 (No. 187), 4 atoms in the conventional cell
Cell: a = 2.745 Å, c = 8.901 Å
Nb ×1 at 0.3333 0.6667 0.0000; neighbours 6 Nb at 2.74 Å, 6 Ru at 2.84 Å
Ru ×1 at 0.3333 0.6667 0.5000; neighbours 12 Ru at 2.62–2.74 Å
Ru ×2 at 0.6667 0.3333 0.2651; neighbours 9 Ru at 2.62–2.74 Å, 3 Nb at 2.84 Å
Volume 58.1 Å³ per formula unit, formation energy 0.17 eV per formula unit

### NbRu
Space group Cmmm (No. 65), 4 atoms in the conventional cell
Cell: a = 3.210 Å, b = 4.585 Å, c = 4.232 Å
Nb ×2 at 0.5000 0.0000 0.5000; neighbours 8 Ru at 2.66–3.12 Å, 6 Nb at 2.80–3.21 Å
Ru ×2 at 0.0000 0.0000 0.0000; neighbours 8 Nb at 2.66–3.12 Å, 6 Ru at 2.80–3.21 Å
Volume 31.1 Å³ per formula unit, formation energy -0.16 eV per formula unit

### NbRu3
Space group P6_3/mmc (No. 194), 8 atoms in the conventional cell
Cell: a = 5.523 Å, c = 4.367 Å
Nb ×2 at 0.3333 0.6667 0.7500; neighbours 12 Ru at 2.71–2.76 Å, 6 Nb at 3.86 Å
Ru ×6 at 0.1656 0.3313 0.2500; neighbours 8 Ru at 2.70–2.78 Å, 4 Nb at 2.71–2.76 Å
Volume 57.7 Å³ per formula unit, formation energy -0.54 eV per formula unit

### NbRu
Space group Pm-3m (No. 221), 2 atoms in the conventional cell
Cell: a = 3.148 Å
Nb ×1 at 0.0000 0.0000 0.0000; neighbours 8 Ru at 2.73 Å, 6 Nb at 3.15 Å
Ru ×1 at 0.5000 0.5000 0.5000; neighbours 8 Nb at 2.73 Å, 6 Ru at 3.15 Å
Volume 31.2 Å³ per formula unit, formation energy -0.40 eV per formula unit

* * *

## Relaxed crystal structure (±5 kJ/mol per atom)

### Nb3Ru5B2
Space group P4/mbm (No. 127), 20 atoms in the conventional cell
Cell: a = 9.374 Å, c = 2.993 Å
Nb ×4 at 0.3235 0.1765 0.0000
Nb ×2 at 0.0000 0.0000 0.0000
B ×4 at 0.1212 0.3788 0.0000
Ru ×8 at 0.0707 0.2183 0.5000
Ru ×2 at 0.0000 0.5000 0.5000
Volume 131.5 Å³ per formula unit, formation energy -455 kJ/mol
Same arrangement of atoms: Sc3Ir5B2, Ta3Ru5B2, Sc3Rh5B2

* * *
~~~

[Exercise]
Keep only the lines before this with "Nb3Ru5B2".

[Solution]
### Nb3Ru5B2